Community & Culture

Wedding Planning Getting Overwhelming? Take a Time-Out!

Counting down to your wedding day and stressing out?  Go on a trip with your closest friends and make most of your single status.  If my experience is anything to go by, a well-planned break can rejuvenate your entire system and when you get back, you will be all ready and raring to go!

It was all about ‘The day’.  Every activity seemed to revolve around it.  Organizing for the hall/mandap, speaking to decorators, fixing the make-up artist, running running and more running around is what I could remember from my pre-wedding days.

In this day and age, getting married is far more stressful than it used to be.  Every vendor has to be booked months in advance and tasks at the wedding have to be clearly allocated to family and friends.  Caterers seem fickle-minded, carrying a threat of cancelling in the last minute, and tailors have no concept of time!  Not that I was handling everything on my own.  In fact, far from it, I was losing control of it all, and while some part of me was happy enough to relinquish control, another part just wanted to take a break.

And that’s when I decided – I would take off on a holiday, explore the world, spend quality time with my dearest friend and let my hair down!  There was no time more perfect in life than this to enjoy my last days as a bachelorette!  So I headed out to Amsterdam, where a friend of mine stayed.

In December, Europe can be cold, chilly and depressing to many.  However, it is then that everyone prepares for Christmas.  The streets are alive with musicians and street performers.  The early onset of dusk heralds the lovely sparkle from fairy lights in every home.  The street vendors bring out their best foods be it warm waffles, strawberries covered in hot chocolate or just plain French fries.  It was all this and more that I discovered on my quick retreat before the big day.  The sights and sounds I absorbed in the duration of those two weeks would remain with me forever.  The beauty of the cobbled stone pathways and canals of Amsterdam, the quaint and intricate work of Delft pottery, the breath-taking views from the Eiffel tower and the church of Notre-dame in Paris and the amazing hot fries in Belgium are all memories that are etched in my mind’s eye, never to be forgotten.

Taking a break from it all, spending some “alone time” with your best buddies, exploring places, foods and cultures on your own can be therapeutic.  It could be that desperate break you need from choosing the jewelry you need to wear or deciding the people you need to invite.  If my experience is anything to go by, a well-planned break can rejuvenate your entire system and when you get back, you will be all ready and raring to go!  So my advice to those of you who have a good two months before D-day, is to take a trip with your closest friends and make most of your single status.

If going abroad is not a possibility, plan a short tour to a place you have always wanted to see.  Head to Assam and visit the Kaziranga sanctuary or to Hrishkesh to white water raft.  If adventure is not what you are looking for, head to the beaches of Goa and lounge by the beach side.  Absorb history and culture at FatehpurSikhri or at the Ajanta and Ellora caves.  Take a break and treat yourself, for before you bat an eye lid you will be well on your way to another adventure!

What follows is a table of results that someone left in the article.
'''
## Relaxed crystal structures (computed, ±0.05 eV/atom)

### ZrTiMn4
Space group P-3m1 (No. 164), 12 atoms in the conventional cell
Cell: a = 4.893 Å, c = 8.064 Å
Zr ×2 at 0.6667 0.3333 0.5686; neighbours 12 Mn at 2.88–2.97 Å, 1 Ti at 3.01 Å, 3 Zr at 3.03 Å
Ti ×2 at 0.3333 0.6667 0.0582; neighbours 12 Mn at 2.78–2.86 Å, 3 Ti at 2.98 Å, 1 Zr at 3.01 Å
Mn ×6 at 0.8285 0.1715 0.2423; neighbours 6 Mn at 2.38–2.54 Å, 3 Ti at 2.78–2.86 Å, 3 Zr at 2.88–2.97 Å
Mn ×1 at 0.0000 0.0000 0.5000; neighbours 6 Mn at 2.54 Å, 6 Zr at 2.88 Å
Mn ×1 at 0.0000 0.0000 0.0000; neighbours 6 Mn at 2.44 Å, 6 Ti at 2.86 Å
Volume 83.6 Å³ per formula unit, formation energy -0.214 eV/atom
Same arrangement of atoms: TaWFe4, Be4TaMo, HfTiFe4, ErThRe4

### NaVP2O8
Space group P4_2nm (No. 102), 48 atoms in the conventional cell
Cell: a = 8.106 Å, c = 9.800 Å
Na ×4 at 0.6530 0.6530 0.7549; neighbours 8 O at 2.31–2.76 Å
V ×4 at 0.5000 0.0000 0.4669; neighbours 5 O at 1.56–1.89 Å
P ×4 at 0.6253 0.3747 0.4861; neighbours 4 O at 1.47–1.59 Å
P ×4 at 0.6377 0.3623 0.9995; neighbours 4 O at 1.46–1.61 Å
O ×4 at 0.5000 0.0000 0.1263; neighbours 1 V at 1.56 Å
O ×2 at 0.5000 0.5000 0.4174; neighbours 2 P at 1.59 Å
O ×2 at 0.5000 0.5000 0.9680; neighbours 2 P at 1.61 Å, 2 Na at 2.73 Å
O ×8 at 0.5779 0.2088 0.4212; neighbours 1 P at 1.54 Å, 1 V at 1.86 Å, 1 Na at 2.76 Å
O ×8 at 0.5703 0.2143 0.9180; neighbours 1 P at 1.54 Å, 1 V at 1.89 Å, 1 Na at 2.64 Å
O ×4 at 0.6694 0.3306 0.1443; neighbours 1 P at 1.46 Å, 1 Na at 2.31 Å
O ×4 at 0.6189 0.3811 0.6364; neighbours 1 P at 1.47 Å, 2 Na at 2.51 Å
Volume 161.0 Å³ per formula unit, formation energy -2.402 eV/atom

### Sc2Co3Al9
Space group Cmcm (No. 63), 56 atoms in the conventional cell
Cell: a = 12.515 Å, b = 7.309 Å, c = 9.057 Å
Sc ×8 at 0.6613 0.8337 0.7500; neighbours 11 Al at 2.88–2.98 Å, 6 Co at 3.27–3.33 Å, 1 Sc at 4.04 Å
Al ×16 at 0.8302 0.6655 0.5735; neighbours 3 Co at 2.41–2.53 Å, 5 Al at 2.68–2.76 Å, 3 Sc at 2.91–2.93 Å
Al ×8 at 0.3893 0.4500 0.7500; neighbours 2 Co at 2.42 Å, 6 Al at 2.73–2.79 Å, 2 Sc at 2.88–2.98 Å
Al ×8 at 0.5000 0.3301 0.0496; neighbours 3 Co at 2.45–2.52 Å, 5 Al at 2.64–2.79 Å, 2 Sc at 2.97 Å
Al ×4 at 0.5000 0.1180 0.7500; neighbours 2 Co at 2.42 Å, 6 Al at 2.68–2.79 Å, 2 Sc at 2.90 Å
Co ×8 at 0.6719 0.5000 0.5000; neighbours 8 Al at 2.41–2.53 Å, 4 Sc at 3.31–3.33 Å
Co ×4 at 0.5000 0.0000 0.5000; neighbours 8 Al at 2.42–2.53 Å, 4 Sc at 3.27 Å
Volume 207.1 Å³ per formula unit, formation energy -0.559 eV/atom

### PbVOF5
Space group Pbcm (No. 57), 32 atoms in the conventional cell
Cell: a = 4.797 Å, b = 9.677 Å, c = 9.418 Å
V ×4 at 0.6021 0.0518 0.7500; neighbours 1 O at 1.57 Å, 5 F at 1.84–2.11 Å
Pb ×4 at 0.9662 0.7500 0.5000; neighbours 8 F at 2.46–2.97 Å
O ×4 at 0.3519 0.9470 0.7500; neighbours 1 V at 1.57 Å
F ×4 at 0.0573 0.8102 0.2500; neighbours 1 V at 2.11 Å, 2 Pb at 2.46 Å
F ×8 at 0.5233 0.6722 0.6128; neighbours 1 V at 1.84 Å, 2 Pb at 2.49–2.97 Å
F ×8 at 0.8143 0.9696 0.6106; neighbours 1 V at 1.84 Å, 1 Pb at 2.48 Å
Volume 109.3 Å³ per formula unit, formation energy -2.595 eV/atom

### Zn2Al2S5
Space group P-3m1 (No. 164), 9 atoms in the conventional cell
Cell: a = 3.634 Å, c = 14.983 Å
Al ×2 at 0.6667 0.3333 0.8279; neighbours 4 S at 2.15–2.31 Å
Zn ×2 at 0.6667 0.3333 0.4019; neighbours 6 S at 2.46–2.56 Å
S ×1 at 0.0000 0.0000 0.5000; neighbours 6 Zn at 2.56 Å
S ×2 at 0.6667 0.3333 0.6841; neighbours 1 Al at 2.15 Å, 3 Zn at 2.46 Å
S ×2 at 0.6667 0.3333 0.1074; neighbours 3 Al at 2.31 Å
'''
(end of the data)


Editor’s note:

Do you wish to get married at an exotic place? Read: How to Plan a Destination Wedding.


Jodi365: Find the right partner, at your own pace.